Given:
____________
## Crystal structure (computed, ±5 kJ/mol per atom)

### Ba5In4Bi5
Space group P4nc (No. 104), 28 atoms in the conventional cell
Cell: a = 10.546 Å, c = 8.920 Å
Ba ×2 at 0.0000 0.0000 0.1998
Ba ×8 at 0.1895 0.6071 0.3734
In ×8 at 0.6832 0.5716 0.0320
Bi ×2 at 0.0000 0.0000 0.8164
Bi ×8 at 0.8922 0.6910 0.1910
Volume 496.0 Å³ per formula unit, formation energy -1124 kJ/mol
____________

Exercise:
Count the lines further up that hold "the".

Solution:
1